Clubs & Organizations

Getting involved in clubs and organizations allows you to participate in projects beyond the classroom. Collaborating on teams builds your network and skill set, making you more valuable to potential employers. Mechanical Engineering students can choose between several engineering-focused clubs and organizations to join to enrich their time at Clemson.
Engineering Organizations
Student chapters and professional societies hold regular meetings throughout the fall and spring semesters, providing students the opportunity to engage with one another, faculty and practicing professionals.
American Association of Heating, Refrigerating and Air-Conditioning Engineers, Inc. Student Chapter (ASHRAE)
ASHRAE, founded in 1894, is an international organization of over 50,000 persons. ASHRAE fulfills its mission of advancing heating, ventilation, air conditioning and refrigeration to serve humanity and promote a sustainable world through research, standards writing, publishing and continuing education. Join ASHRAE.
American Society of Mechanical Engineers Student Chapter (ASME)
Clemson University Chapter of Mechanical Engineers is a volunteer organization executed by the undergraduates and graduates of Clemson University’s Mechanical Department. We help students grow industry contacts and gain hands-on experience to enhance and apply their education. For more information, please visit the CUASME site.
Society of Manufacturing Engineers Student Chapter (SME)
The Clemson SME chapter is a professional organization devoted to promoting manufacturing through organized study, research, and discussion of the professional area and the dissemination of the knowledge thereby gained. We will also encourage membership in SME by introducing the ideas, purposes, and objectives of SME to the student body and surrounding community. The Clemson SME chapter is sponsored by SME Greater Charleston Chapter and operates within the SME Governance Document and Bylaws. For more information, contact the Clemson Student Chapter for more details.
Pi Tau Sigma The Mechanical Engineering Honor Society
The Phi Kappa chapter of Pi Tau Sigma was established at Clemson on September 10, 1984, through Dr. Przirembel. The objectives of Pi Tau Sigma are to foster high ideals in the engineering profession, stimulate and support departmental activities, promote professional welfare and develop leadership and citizenship.
Interdisciplinary Clubs
Society of Hispanic Professional Engineers (SHPE) supports Hispanics in STEM and serves as a role model to the Hispanic community. Clemson University chapter provides an opportunity for networking with the goal of encompassing the nation as well as reaching countries outside the United States. Despite the nature of the name, the chapter has members from a variety of backgrounds. Contact for more information.
The Society of Women Engineers (SWE) is an international non-profit educational and service organization that provides advocacy and support for women working and studying in male-dominated fields of technology and engineering. SWE members at Clemson University receive access to a pool of resources to nurture personal and career development.
Women in Science and Engineering (WISE) is a program run by an organization at Clemson called PEER & WISE. While PEER & WISE aims to increase diversity in engineering, computing and applied sciences by providing mentoring, coaching, tutoring, networking and career-development opportunities, WISE focuses specifically on supporting women in STEM. PEER & WISE is headquartered in Clemson’s Freeman Hall and is part of the College of Engineering, Computing and Applied Sciences. Please email
The National Society of Black Engineers’s (NSBE) motto is to increase the number of culturally responsible Black engineers who excel academically, succeed professionally, and positively impact the community. NSBE provides Leadership, Technical Excellence, Mentoring, and Academic Excellence resources.
The Clemson Rocket Engineering team are dedicated to designing, building, and flying experimental sounding rockets. Subteams include Payload, Structures, Flight Dynamics, and Avionics.
Before competitions, it's not unheard of for the team to spend 12-hour days building the rockets in the Cook Engineering Laboratory. Afterwards, they travel to New Mexico to compete in the annual Intercollegiate Rocket Engineering Competition (IREC) with teams from all around the world.
“My first year here at Clemson, I came to the Rocketry Team, and they're all incredible people. So, they took me in and showed me what they were doing, and I was hooked on that then. We're in here for about a month, 12 hours a day, with a bunch of people working to get it working. And then we'll assemble it, build all the components, assemble everything, load it up in a trailer and then head out to the competition.”
=====
# Crystal structures (computed, ±0.05 eV/atom)

Mg6ZrSn
Space group Amm2 (No. 38), 16 atoms in the conventional cell
Cell: a = 4.967 Å, b = 6.453 Å, c = 11.013 Å
Mg ×4 at 0.0000 0.2435 0.0798
Mg ×2 at 0.0000 0.5000 0.8348
Mg ×4 at 0.5000 0.2521 0.9176
Mg ×2 at 0.5000 0.5000 0.6689
Zr ×2 at 0.0000 0.5000 0.3298
Sn ×2 at 0.5000 0.5000 0.1719
Volume 176.5 Å³ per formula unit, formation energy -0.050 eV/atom

Mg14ZrSn
Space group Amm2 (No. 38), 32 atoms in the conventional cell
Cell: a = 10.325 Å, b = 6.222 Å, c = 11.111 Å
Mg ×2 at 0.0000 0.5000 0.6682
Mg ×2 at 0.0000 0.0000 0.6684
Mg ×4 at 0.5000 0.7525 0.4181
Mg ×4 at 0.0000 0.7496 0.4182
Mg ×8 at 0.2500 0.7457 0.5823
Mg ×4 at 0.2498 0.0000 0.3299
Mg ×4 at 0.2507 0.5000 0.3325
Zr ×2 at 0.5000 0.5000 0.6690
Sn ×2 at 0.5000 0.0000 0.6670
Volume 356.9 Å³ per formula unit, formation energy -0.032 eV/atom

Mg14ZrSn
Space group P-6m2 (No. 187), 16 atoms in the conventional cell
Cell: a = 6.363 Å, c = 10.227 Å
Mg ×3 at 0.0075 0.5037 0.0000
Mg ×3 at 0.9959 0.4979 0.5000
Mg ×6 at 0.1623 0.8377 0.2494
Mg ×2 at 0.6667 0.3333 0.2425
Zr ×1 at 0.0000 0.0000 0.0000
Sn ×1 at 0.0000 0.0000 0.5000
Volume 358.6 Å³ per formula unit, formation energy -0.018 eV/atom
=====
Charles DoveFounder of Small Satellite Team
Designer Clubs & Projects
Society of Automotive Engineers Student Chapter (SAE)
The Society of Automotive Engineers at Clemson University offers its members the opportunity to apply their engineering skills to hands-on automotive projects. SAE is an international organization created to share knowledge between students and engineers. Clemson’s chapter is dedicated to promoting advancement in designing and building automotive vehicles. These opportunities include monthly meetings, plant tours and two design projects — Formula SAE and Mini Baja.
Interested in joining the team?

Formula SAE (CUFSAE)
Clemson University Formula SAE is an organization dedicated to enriching students by allowing them to apply what they have learned in class. From engineering to marketing, computer programming to graphic design, CUFSAE offers something for every student. The group aims to provide students with the tools to learn as much as possible while exploring employment possibilities in the automotive industry.
Formula SAEClemson Baja SAE
Clemson Baja SAE is a non-profit organization that allows students to apply knowledge acquired in the classroom to real-world settings. Baja SAE is a collegiate design competition sponsored by the Society of Automotive Engineers. University teams from around the world compete in an off-road challenge. Student members work to design, build, test, promote, and race a rugged, single-seat, off-road vehicle.
Baja SAE

Clemson Rocket Engineering
Clemson Rocket Engineering is an entirely student-run organization dedicated to advancing extra-curricular aerospace research at Clemson. Our mission is to give students an outlet to experiment in hands-on ways to prepare them for future careers. Founded in 2016, the rocket club's projects range from orbital-class payloads to high-power rockets.
Rocket Club
Department Organizations
ME Graduate Student Council
The graduate student council represents the views and recommendations of the ME graduate student body to the ME Department. ME GSC seeks to build this community to enhance students’ experiences, meeting their needs as students and researchers. Most recently, ME GSC introduced a semester kick-off bowling tradition, with over 80 students in attendance, Trivia Night, and ME Poster Competition with more than 100 participants. Contact the ME Graduate Student Services Coordinator to learn more.
WIMAE (Women in Mechanical and Automotive Engineering). WIMAE is the School of Mechanical and Automotive Engineering student organization targeting to create and maintain an environment that fosters the growth and development of its female members through peer support and mentorship. This social club schedules regular lunches with guest speakers, outreach activities and engineering-related tours to allow community members to discuss topics for future success, support each other (mentally and academically), and establish a life-long relationships.
Jansen Emerging Scholars
The Jansen Family Emerging Scholar Program was initiated to develop stronger relationships between undergraduate students, establish a shared space in the department for students to study, network, and socialize, and provide increased opportunities for students to interact with faculty and staff outside the regular classroom setting. With the Jansen Scholar program, we strive to strengthen the ties within our “ME Family” so that, years from now, students can reflect on a great ME experience.